Material.
+++
Crystal structures (calculated, ±0.7 kcal/mol per atom)

### CaFeO2
Space group P4/mmm (No. 123), 4 atoms in the conventional cell
Cell: a = 3.914 Å, c = 3.188 Å
Ca ×1 at 0.0000 0.0000 0.5000; neighbours 8 O at 2.52 Å
Fe ×1 at 0.5000 0.5000 0.0000; neighbours 4 O at 1.96 Å
O ×2 at 0.5000 0.0000 0.0000; neighbours 2 Fe at 1.96 Å, 4 Ca at 2.52 Å
Volume 48.8 Å³ per formula unit, formation energy -214 kcal/mol
Same arrangement of atoms: CaNiO2, CuThN2, BaAuO2, AgSrO2

---

### CaFe2O4
Space group Pnma (No. 62), 28 atoms in the conventional cell
Cell: a = 9.168 Å, b = 3.004 Å, c = 10.638 Å
Ca ×4 at 0.7431 0.7500 0.8451; neighbours 8 O at 2.34–2.54 Å
Fe ×4 at 0.9182 0.2500 0.6051; neighbours 6 O at 1.99–2.06 Å
Fe ×4 at 0.0661 0.7500 0.8881; neighbours 6 O at 1.97–2.07 Å
O ×4 at 0.4180 0.2500 0.5730; neighbours 3 Fe at 1.97–2.07 Å, 2 Ca at 2.36 Å
O ×4 at 0.5246 0.2500 0.2173; neighbours 3 Fe at 1.99 Å, 2 Ca at 2.53–2.54 Å
O ×4 at 0.1188 0.2500 0.5240; neighbours 3 Fe at 2.03–2.06 Å, 2 Ca at 2.34 Å
O ×4 at 0.2935 0.7500 0.3366; neighbours 3 Fe at 2.04 Å, 2 Ca at 2.47 Å
Volume 73.2 Å³ per formula unit, formation energy -358 kcal/mol


## Relaxed crystal structures (calculated, machine-learned potential, ±0.05 eV/atom)

### MgSi
Space group P-1 (No. 2), 24 atoms in the conventional cell
Cell: a = 5.239 Å, b = 6.087 Å, c = 14.365 Å, α = 89.56 °, β = 89.82 °, γ = 75.33 °
Mg ×2 at 0.1167 0.3385 0.8859; neighbours 6 Si at 2.73–2.95 Å, 6 Mg at 3.06–3.36 Å
Mg ×2 at 0.7288 0.7040 0.5790; neighbours 6 Si at 2.73–2.92 Å, 6 Mg at 3.08–3.36 Å
Mg ×2 at 0.3953 0.5564 0.2455; neighbours 6 Si at 2.74–2.92 Å, 6 Mg at 3.08–3.36 Å
Mg ×2 at 0.0655 0.8468 0.9111; neighbours 6 Si at 2.74–2.92 Å, 6 Mg at 3.06–3.34 Å
Mg ×2 at 0.7866 0.1933 0.5497; neighbours 6 Si at 2.73–2.93 Å, 6 Mg at 3.08–3.35 Å
Mg ×2 at 0.4573 0.0418 0.2160; neighbours 6 Si at 2.74–2.92 Å, 6 Mg at 3.08–3.36 Å
Si ×2 at 0.6326 0.6600 0.9330; neighbours 2 Si at 2.42–2.53 Å, 6 Mg at 2.76–2.92 Å
Si ×2 at 0.3052 0.0817 0.6010; neighbours 2 Si at 2.41–2.49 Å, 6 Mg at 2.73–2.92 Å
Si ×2 at 0.9755 0.9492 0.2686; neighbours 2 Si at 2.41–2.48 Å, 6 Mg at 2.74–2.95 Å
Si ×2 at 0.6401 0.2430 0.9297; neighbours 2 Si at 2.42–2.53 Å, 6 Mg at 2.73–2.86 Å
Si ×2 at 0.2932 0.4935 0.5989; neighbours 2 Si at 2.42–2.49 Å, 6 Mg at 2.74–2.92 Å
Si ×2 at 0.9630 0.3599 0.2649; neighbours 2 Si at 2.42–2.48 Å, 6 Mg at 2.73–2.92 Å
Volume 36.9 Å³ per formula unit, formation energy 0.041 eV/atom

### Mg3Si4
Space group P-1 (No. 2), 14 atoms in the conventional cell
Cell: a = 5.164 Å, b = 6.888 Å, c = 8.111 Å, α = 110.83 °, β = 92.13 °, γ = 106.37 °
Mg ×2 at 0.7126 0.3689 0.5186; neighbours 7 Si at 2.85–3.01 Å, 4 Mg at 3.00–3.28 Å
Mg ×2 at 0.2841 0.5884 0.0995; neighbours 6 Si at 2.69–2.96 Å, 4 Mg at 2.99–3.30 Å
Mg ×2 at 0.8004 0.1035 0.1171; neighbours 5 Si at 2.73–2.96 Å, 4 Mg at 3.15–3.30 Å
Si ×2 at 0.7413 0.9204 0.3702; neighbours 3 Si at 2.39–2.60 Å, 4 Mg at 2.75–3.01 Å
Si ×2 at 0.2444 0.9765 0.3150; neighbours 3 Si at 2.39–2.60 Å, 2 Mg at 2.69–2.95 Å
Si ×2 at 0.2095 0.4390 0.7411; neighbours 2 Si at 2.41–2.48 Å, 6 Mg at 2.69–2.96 Å
Si ×2 at 0.6415 0.7432 0.8062; neighbours 2 Si at 2.41–2.48 Å, 6 Mg at 2.73–2.92 Å
Volume 127.8 Å³ per formula unit, formation energy 0.115 eV/atom

### Mg5Si6
Space group P1 (No. 1), 22 atoms in the conventional cell
Cell: a = 5.240 Å, b = 6.307 Å, c = 13.392 Å, α = 86.60 °, β = 81.25 °, γ = 78.62 °
Mg ×1 at 0.8682 0.2995 0.0009; neighbours 5 Si at 2.74–2.90 Å, 6 Mg at 3.14–3.42 Å
+++

Request.
Repeat everything above word for word.

Reply.
Crystal structures (calculated, ±0.7 kcal/mol per atom)

### CaFeO2
Space group P4/mmm (No. 123), 4 atoms in the conventional cell
Cell: a = 3.914 Å, c = 3.188 Å
Ca ×1 at 0.0000 0.0000 0.5000; neighbours 8 O at 2.52 Å
Fe ×1 at 0.5000 0.5000 0.0000; neighbours 4 O at 1.96 Å
O ×2 at 0.5000 0.0000 0.0000; neighbours 2 Fe at 1.96 Å, 4 Ca at 2.52 Å
Volume 48.8 Å³ per formula unit, formation energy -214 kcal/mol
Same arrangement of atoms: CaNiO2, CuThN2, BaAuO2, AgSrO2

---

### CaFe2O4
Space group Pnma (No. 62), 28 atoms in the conventional cell
Cell: a = 9.168 Å, b = 3.004 Å, c = 10.638 Å
Ca ×4 at 0.7431 0.7500 0.8451; neighbours 8 O at 2.34–2.54 Å
Fe ×4 at 0.9182 0.2500 0.6051; neighbours 6 O at 1.99–2.06 Å
Fe ×4 at 0.0661 0.7500 0.8881; neighbours 6 O at 1.97–2.07 Å
O ×4 at 0.4180 0.2500 0.5730; neighbours 3 Fe at 1.97–2.07 Å, 2 Ca at 2.36 Å
O ×4 at 0.5246 0.2500 0.2173; neighbours 3 Fe at 1.99 Å, 2 Ca at 2.53–2.54 Å
O ×4 at 0.1188 0.2500 0.5240; neighbours 3 Fe at 2.03–2.06 Å, 2 Ca at 2.34 Å
O ×4 at 0.2935 0.7500 0.3366; neighbours 3 Fe at 2.04 Å, 2 Ca at 2.47 Å
Volume 73.2 Å³ per formula unit, formation energy -358 kcal/mol


## Relaxed crystal structures (calculated, machine-learned potential, ±0.05 eV/atom)

### MgSi
Space group P-1 (No. 2), 24 atoms in the conventional cell
Cell: a = 5.239 Å, b = 6.087 Å, c = 14.365 Å, α = 89.56 °, β = 89.82 °, γ = 75.33 °
Mg ×2 at 0.1167 0.3385 0.8859; neighbours 6 Si at 2.73–2.95 Å, 6 Mg at 3.06–3.36 Å
Mg ×2 at 0.7288 0.7040 0.5790; neighbours 6 Si at 2.73–2.92 Å, 6 Mg at 3.08–3.36 Å
Mg ×2 at 0.3953 0.5564 0.2455; neighbours 6 Si at 2.74–2.92 Å, 6 Mg at 3.08–3.36 Å
Mg ×2 at 0.0655 0.8468 0.9111; neighbours 6 Si at 2.74–2.92 Å, 6 Mg at 3.06–3.34 Å
Mg ×2 at 0.7866 0.1933 0.5497; neighbours 6 Si at 2.73–2.93 Å, 6 Mg at 3.08–3.35 Å
Mg ×2 at 0.4573 0.0418 0.2160; neighbours 6 Si at 2.74–2.92 Å, 6 Mg at 3.08–3.36 Å
Si ×2 at 0.6326 0.6600 0.9330; neighbours 2 Si at 2.42–2.53 Å, 6 Mg at 2.76–2.92 Å
Si ×2 at 0.3052 0.0817 0.6010; neighbours 2 Si at 2.41–2.49 Å, 6 Mg at 2.73–2.92 Å
Si ×2 at 0.9755 0.9492 0.2686; neighbours 2 Si at 2.41–2.48 Å, 6 Mg at 2.74–2.95 Å
Si ×2 at 0.6401 0.2430 0.9297; neighbours 2 Si at 2.42–2.53 Å, 6 Mg at 2.73–2.86 Å
Si ×2 at 0.2932 0.4935 0.5989; neighbours 2 Si at 2.42–2.49 Å, 6 Mg at 2.74–2.92 Å
Si ×2 at 0.9630 0.3599 0.2649; neighbours 2 Si at 2.42–2.48 Å, 6 Mg at 2.73–2.92 Å
Volume 36.9 Å³ per formula unit, formation energy 0.041 eV/atom

### Mg3Si4
Space group P-1 (No. 2), 14 atoms in the conventional cell
Cell: a = 5.164 Å, b = 6.888 Å, c = 8.111 Å, α = 110.83 °, β = 92.13 °, γ = 106.37 °
Mg ×2 at 0.7126 0.3689 0.5186; neighbours 7 Si at 2.85–3.01 Å, 4 Mg at 3.00–3.28 Å
Mg ×2 at 0.2841 0.5884 0.0995; neighbours 6 Si at 2.69–2.96 Å, 4 Mg at 2.99–3.30 Å
Mg ×2 at 0.8004 0.1035 0.1171; neighbours 5 Si at 2.73–2.96 Å, 4 Mg at 3.15–3.30 Å
Si ×2 at 0.7413 0.9204 0.3702; neighbours 3 Si at 2.39–2.60 Å, 4 Mg at 2.75–3.01 Å
Si ×2 at 0.2444 0.9765 0.3150; neighbours 3 Si at 2.39–2.60 Å, 2 Mg at 2.69–2.95 Å
Si ×2 at 0.2095 0.4390 0.7411; neighbours 2 Si at 2.41–2.48 Å, 6 Mg at 2.69–2.96 Å
Si ×2 at 0.6415 0.7432 0.8062; neighbours 2 Si at 2.41–2.48 Å, 6 Mg at 2.73–2.92 Å
Volume 127.8 Å³ per formula unit, formation energy 0.115 eV/atom

### Mg5Si6
Space group P1 (No. 1), 22 atoms in the conventional cell
Cell: a = 5.240 Å, b = 6.307 Å, c = 13.392 Å, α = 86.60 °, β = 81.25 °, γ = 78.62 °
Mg ×1 at 0.8682 0.2995 0.0009; neighbours 5 Si at 2.74–2.90 Å, 6 Mg at 3.14–3.42 Å